== Material ==
/*
# Deprotonation enthalpies (computed, gas phase, 298.15 K, machine-learned potential, ±1.8 kJ/mol)

## O=CC(O)C=CO

{"ion_formed": "O=C[C-](O)C=CO", "atom": "C", "deprotonation_enthalpy_kj_per_mol": 1436.7}
{"ion_formed": "O=CC(O)C=C[O-]", "atom": "O", "deprotonation_enthalpy_kj_per_mol": 1438.7}

## O=CC=CC(Cl)C=O

{"ion_formed": "O=CC=C[C-](Cl)C=O", "atom": "C", "deprotonation_enthalpy_kj_per_mol": 1338.6}

## O=CCC=CC(F)F

{"ion_formed": "O=C[CH-]C=CC(F)F", "atom": "C", "deprotonation_enthalpy_kj_per_mol": 1412.9}

## O=CCC=CCCO

{"ion_formed": "O=C[CH-]C=CCCO", "atom": "C", "deprotonation_enthalpy_kj_per_mol": 1441.0}
{"ion_formed": "O=CCC=CCC[O-]", "atom": "O", "deprotonation_enthalpy_kj_per_mol": 1531.0}

## O=CCC=CCCl

{"ion_formed": "O=C[CH-]C=CCCl", "atom": "C", "deprotonation_enthalpy_kj_per_mol": 1430.0}

## O=CCC=CCl

{"ion_formed": "O=C[CH-]C=CCl", "atom": "C", "deprotonation_enthalpy_kj_per_mol": 1437.4}

## O=CCC=CF

{"ion_formed": "O=C[CH-]C=CF", "atom": "C", "deprotonation_enthalpy_kj_per_mol": 1456.6}

## O=CCC=C[SiH3]

{"ion_formed": "O=C[CH-]C=C[SiH3]", "atom": "C", "deprotonation_enthalpy_kj_per_mol": 1419.0}
*/

== Request ==
Starting at the line with "O=CCC=CF", write out the rest of the lines above.

== Reply ==
## O=CCC=CF

{"ion_formed": "O=C[CH-]C=CF", "atom": "C", "deprotonation_enthalpy_kj_per_mol": 1456.6}

## O=CCC=C[SiH3]

{"ion_formed": "O=C[CH-]C=C[SiH3]", "atom": "C", "deprotonation_enthalpy_kj_per_mol": 1419.0}

Web Teacher: Diane K. Kovacs Jennyfur11 1
Tommy Learning? Tommy has his textbooks, but how can he learn from them? Can I? Can you? 2
Tommy Teaching? Tommy is trying to teach me to stop working and take him for a walk. This is very context specific teaching. A teachable moment. Consider how teaching and learning require communicating. 3
Psychology of Learning/Educational Psychology Perspectives: What is Teaching? What is Learning? describes teaching and learning through operant conditioning; negative and positive feedback (aka rewards and punishments) 4
Psychology of Learning/Educational Psychology Perspectives: What is Teaching? What is Learning? The Developmental perspective (Jean Piaget et al.) describes how we are able to learn as we grows and mature overtime or developmentally. 5
Tuppence Learning to Come Tuppence was 4 months old – just a baby. This is the best she could do at that point. But, she was responding to positive feedback. She gets a small piece of mild cheese when she obeys basic behavior commands. E.g., Sit, Wait, Come, Down, Go. 6
Psychology of Learning/Educational Psychology Perspectives: What is Teaching? What is Learning? describes how we remember what we learn and re-use skills and knowledge in new situations and environments and how we build on skills and knowledge over time. 7
Psychology of Learning/Educational Psychology Perspectives: What is Teaching? What is Learning? brings together key elements of behavioral, developmental, and cognitive perspectives and describes how we learn from interacting with each other formally and informally. 8
Tommy Learned to Crack and Eat Hazelnuts... …by observing his people crack and eat them and then share with him. He enjoys eating hazelnuts.* *We do not crack nuts with our teeth, but with a nutcracker tool. But since Tommy doesn’t have opposable thumbs he adapted what he knew already about the power of his own jaws as a nutcracker tool. He also taught Tuppence to crack and eat hazelnuts. 9
Psychology of Learning/Educational Psychology Perspectives: What is Teaching? What is Learning? is the grandparent of, and makes use of all of these perspectives. Constructivist perspective is individual (or group of individuals) learner centered and includes the individual learner's entry behaviors and learner characteristics as a practical starting point for creating teaching and learning. 10
The Importance of Instructional Design for Online Teaching and Learning Instructional design theories and process outlines vary in specific details but, the essential Instructional design process is: learner centered. analyzing the content/skills/or combination of content and skills to be taught within the context of the specific learners. planning the instruction for specific learners. creating or otherwise preparing instructional materials /delivery mechanisms/supporting tools, etc. evaluating the instruction (not just evaluating learner success but whether the instruction succeeded). facilitates designing effective instruction that meets the needs of an identified group of learners. You probably already do instructional design. But, not necessarily in a formal structured way. The instructional design process can be more or less complicated and include other factors that the teachers, managers, or instructional designers think are important. There are several versions of instructional design process for each type of training, teaching, educational goal or learning domain. These tend to be detailed to specific kinds of learning domains, e.g., managerial or sales training, literacy skills, vocational/craft skills training, etc. Formal instructional design is analogous to how computer programmers work. New programmers begin by using flow charts to guide the coding of algorithms. Then, as they become more facile with their work they leave out the flow charts and do the algorithm organization in their heads as they code. I'm reminded at this point that real programmers in real organizations must learn to document their coding in any case, so they can share what they've done with other programmers, and members of the organization who need to be able to understand, edit, and improve on their work. In the Web-based training environment, as trainers, we are not yet facile. I believe that a formal instructional design process is necessary to get properly started with training design. Furthermore, many of us need to create a formal instructional design plan to apply for funding to support projects, convince administrators and managers that the training is a good use of time and funding, and to more effectively work in a team environment where more than a single individual contributes to the project. 11
How we all feel after a long productive session of teaching and learning. 4 month old Tuppence, after her weekly hour long Puppy Class. A 3 month old Rottweiler puppy named Moose was her best buddy. They learned well together: come, sit, down, up, go… 12